stekas69's picture
  • 14

test enanthate deca dianabol thinking of hgh


im a hargainer and im now 1 month off from tren ace/prop/winny cyc
and this is plans for my next cycle
ive done until now 5 cycles
im 35 yrs old 5,7ft 180 pounds with 9-10%bf
my goal is to get wider and bigger cause i have a small frame and im thinking of hgh on 4ius a day if it will help
liver and milk thistel will run along too
could someone please help me
i eat 6 meal a day and workout 4 times a day
whatever i eat i hardly gain size
this is my meals everyday
8am 120gr oatmeal with 1 sc whey & 1 sc virtago banana 6 egg whites multivitamin and i cap fish oil
11am 200gr tuna in water 200 gr brown rice salad 1 fish oil
12;30 pm before workout 1 sc whey & 5gr creatine 1 sc super pum gaspari with aminoes aminomaxx 800
during workout 1 shaker with SCIVATION Xtend Intra-Workout Catalyst
2pm post workout 1 sc whey & 1 sc casein & 1 sc virtago & glutamine & 5gr creatine and banana
40 minutes laters 200gr sweet potatoe with 200 gr salmon or red meat & multivitamin
6pm 200gr chicken breast with 200 gr brown rice and salad and 2 tb olive oil
9pm 7 boiled or scramble eggs whites with green salad and half avocado
12 pm 1 sc casein with any fruits
thank you anyone that can help me if im doing something wrong
my goasl is to gain size and get wider
thank you very much

WeekTestosterone Enanthatedecadianabol
Champion Of The Mind's picture

ive done until now 5 cycles
im 35 yrs old 5,7ft 180 pounds with 9-10%bf

there's nothing steroids can do for you, if your diet and training is off... you have to maintain a caloric intake relative to your body weight, and in a surplus of 500 kals to grow...

BTW I see no mention of caber, AI or PCT...

Catalyst's picture

X2 on the number of cycles to reach 180lbs.

Food problems here. Not a lot of real food, a large percentage of your intake is supplements / pills / shakes. Need some food mate! This is what you're getting wrong, you want to get big then eat big. To put that into context, whilst I'm a bit bigger than you I estimate you probably eat 25% of what I do - seriously.

Forget cycling for a while, get yourself over to the diet clinic and we'll get the nutrition ironed out before we do anything else.

Champion Of The Mind's picture

My point exactly bro, I keep reading supplement after supplement. Get rid of that garbage and buy FOOD.

stekas69's picture

a1 img arimidex ed
pct i shot pregnyl a week for 3 weeks and clomid starting with 3 tabs for 3 weeks
so you think i have to eat more on?

Champion Of The Mind's picture

Yeah bro its really about the food, and you didn't keep your gain because your PCT was incorrect. BTW the half life of Adex, dictates it's application on a EOD basis bro. 1 mg is kinda high too, you need some estrogen to grow and produce gains... .25-.5 EOD is more of a standard protocol.

Catalyst's picture

Why do you workout 4 times per day?????

stekas69's picture

sorry 4 times a wekk

Catalyst's picture

Lol - that makes more sense!

allday222's picture

I was thinking the same exact thing. Perhaps your not growing because your overtraining just a tad bit and more gear doesn't always mean better results. You need to find the right gear to health risk ratio. Get your diet plan in check and make sure your consuming enough clean calories like champion of the mind said. Good luck .

-- calculated results --
<<<
Geometry (calculated, gas phase, Å, at the energy minimum):

20
C8H8N2O2
C 2.43 -0.33 2.72
O 3.43 -0.76 3.22
C -1.35 1.09 -0.45
H 0.75 -1.65 -0.46
C -0.64 -0.02 -0.90
N -2.37 1.36 -2.61
H 0.91 -1.78 2.66
C -0.82 -0.43 -2.21
C -1.69 0.29 -3.03
H -2.76 2.61 -1.03
H -1.85 -0.01 -4.05
N 0.54 -0.40 1.16
O 2.06 0.95 2.83
C 0.29 -0.76 -0.03
H -0.29 -1.29 -2.61
H 2.06 -1.90 1.32
H -1.24 1.44 0.57
H 1.25 1.06 2.31
C -2.19 1.74 -1.34
C 1.47 -1.20 1.93
SMILES: O=C(O)C/N=C/c1ccncc1
>>>
(end of the data)

legendinthemaikng's picture
There are guys in this thread that will get your diet right for sure.

irongame427's picture

Yes. Post your diet it. It's physically impossible to not gain weight unless you have a medical problem. It's pretty basic, eat more calories then your body burns and you gain weight.

stekas69's picture

i forgot to mention should i add hgh 4 ius a day or isnt it necessary?
havent ever used hgh dont know what the results would be
thank you again
this is my first post so sorry if i writed anything wrong

Champion Of The Mind's picture

havent ever used hgh dont know what the results would be
thank you again

I would suggest researching it before attempting to use it...